**Request**
Write out the material further on again, unchanged.

**Material**
<<<
# Relaxed crystal structure (computed, from a machine-learned potential, ±0.03 eV per atom)

### YV2O2
Space group P1 (No. 1), 20 atoms in the conventional cell
Cell: a = 4.823 Å, b = 6.497 Å, c = 9.436 Å, α = 72.78 °, β = 78.26 °, γ = 68.93 °
Y ×1 at 0.2058 0.0438 0.9755
Y ×1 at 0.7890 0.0801 0.7446
Y ×1 at 0.8058 0.6837 0.1273
Y ×1 at 0.5019 0.4400 0.9913
V ×1 at 0.8881 0.2602 0.4018
V ×1 at 0.0282 0.5771 0.7595
V ×1 at 0.2621 0.3100 0.5847
V ×1 at 0.0673 0.8099 0.4980
V ×1 at 0.5218 0.0442 0.3995
V ×1 at 0.4658 0.8218 0.6842
V ×1 at 0.2751 0.5168 0.3337
V ×1 at 0.6750 0.5739 0.5158
O ×1 at 0.1643 0.0480 0.5525
O ×1 at 0.6466 0.7595 0.8685
O ×1 at 0.0446 0.3960 0.9954
O ×1 at 0.2957 0.7050 0.1272
O ×1 at 0.6878 0.0657 0.0026
O ×1 at 0.1560 0.7755 0.8480
O ×1 at 0.6546 0.3156 0.2448
O ×1 at 0.8645 0.7731 0.3452
Volume 65.5 Å³ per formula unit, formation energy -10.09 eV per formula unit


### K2Hg3Sn2S8
Space group Aea2 (No. 41), 60 atoms in the conventional cell
Cell: a = 19.510 Å, b = 9.846 Å, c = 8.334 Å
K ×8; neighbours 8 S at 3.17–3.65 Å
Sn ×8; neighbours 4 S at 2.34–2.42 Å
Hg ×8; neighbours 4 S at 2.42–2.84 Å
Hg ×4; neighbours 4 S at 2.35–3.13 Å
S ×8; neighbours 1 Sn at 2.40 Å, 2 Hg at 2.43–3.13 Å, 2 K at 3.18–3.49 Å
S ×8; neighbours 1 Sn at 2.40 Å, 1 Hg at 2.42 Å, 2 K at 3.28–3.42 Å
S ×8; neighbours 1 Hg at 2.35 Å, 1 Sn at 2.42 Å, 2 K at 3.21–3.37 Å
S ×8; neighbours 1 Sn at 2.34 Å, 2 Hg at 2.79–2.84 Å, 2 K at 3.17–3.65 Å
Volume 400.3 Å³ per formula unit, formation energy -9.95 eV per formula unit

* * *

Isostructural X2HgIrF6, X = K, Rb and Cs, I4/mmm (No. 139) (computed, from a machine-learned potential, ±0.7 kcal/mol per atom)

| compound | a (Å) | c (Å) | energy of formation (kcal/mol) |
| --- | --- | --- | --- |
| K2HgIrF6 | 6.657 | 9.517 | -436 |
| Rb2HgIrF6 | 6.695 | 9.543 | -449 |
| Cs2HgIrF6 | 6.762 | 9.641 | -465 |

---

Isostructural G2HgSe, G = K, Rb and Cs, Fm-3m (No. 225)

compound  a (Å)  G–Hg distance (Å)  formation energy from the elements (kcal/mol)
K2HgSe    7.858  3.40               -81
Rb2HgSe   8.149  3.53               -81
Cs2HgSe   8.475  3.67               -85

---

Isostructural Q2HgTe, Q = Na, Rb and Cs, Fm-3m (No. 225) (±0.03 eV per atom)

- Na2HgTe: a 7.543 Å, energy of formation -2.93 eV per formula unit
- Rb2HgTe: a 8.485 Å, energy of formation -3.43 eV per formula unit
- Cs2HgTe: a 8.809 Å, energy of formation -3.62 eV per formula unit

---

Isostructural T2HgYBr6, T = K, Rb and Cs, Fm-3m (No. 225) (±3 kJ/mol per atom)

| compound | a (Å) | T–Br distance (Å) | formation energy from the elements (kJ/mol) |
| --- | --- | --- | --- |
| K2HgYBr6 | 11.377 | 4.02 | -1510 |
| Rb2HgYBr6 | 11.391 | 4.03 | -1567 |
| Cs2HgYBr6 | 11.418 | 4.04 | -1642 |

---

Isostructural L2InAsBr6, L = K, Rb and Cs, Fm-3m (No. 225) (±0.03 eV/atom)

compound    a (Å)   volume per formula unit (Å³)  L–Br distance (Å)  energy of formation (eV/atom)
K2InAsBr6   11.085  340.5                         3.92               -1.060
Rb2InAsBr6  11.111  342.9                         3.93               -1.117
Cs2InAsBr6  11.168  348.2                         3.95               -1.192

---

Isostructural Cs2InAsE6, E = Cl, Br and I, Fm-3m (No. 225) (±0.03 eV per atom)

compound,a (Å),volume per formula unit (Å³),E–As distance (Å),energy of formation (eV per formula unit)
Cs2InAsCl6,10.721,308.0,2.49,-14.60
Cs2InAsBr6,11.168,348.2,2.65,-11.92
Cs2InAsI6,11.870,418.1,2.85,-9.10

* * *
>>>

**Reply**
# Relaxed crystal structure (computed, from a machine-learned potential, ±0.03 eV per atom)

### YV2O2
Space group P1 (No. 1), 20 atoms in the conventional cell
Cell: a = 4.823 Å, b = 6.497 Å, c = 9.436 Å, α = 72.78 °, β = 78.26 °, γ = 68.93 °
Y ×1 at 0.2058 0.0438 0.9755
Y ×1 at 0.7890 0.0801 0.7446
Y ×1 at 0.8058 0.6837 0.1273
Y ×1 at 0.5019 0.4400 0.9913
V ×1 at 0.8881 0.2602 0.4018
V ×1 at 0.0282 0.5771 0.7595
V ×1 at 0.2621 0.3100 0.5847
V ×1 at 0.0673 0.8099 0.4980
V ×1 at 0.5218 0.0442 0.3995
V ×1 at 0.4658 0.8218 0.6842
V ×1 at 0.2751 0.5168 0.3337
V ×1 at 0.6750 0.5739 0.5158
O ×1 at 0.1643 0.0480 0.5525
O ×1 at 0.6466 0.7595 0.8685
O ×1 at 0.0446 0.3960 0.9954
O ×1 at 0.2957 0.7050 0.1272
O ×1 at 0.6878 0.0657 0.0026
O ×1 at 0.1560 0.7755 0.8480
O ×1 at 0.6546 0.3156 0.2448
O ×1 at 0.8645 0.7731 0.3452
Volume 65.5 Å³ per formula unit, formation energy -10.09 eV per formula unit


### K2Hg3Sn2S8
Space group Aea2 (No. 41), 60 atoms in the conventional cell
Cell: a = 19.510 Å, b = 9.846 Å, c = 8.334 Å
K ×8; neighbours 8 S at 3.17–3.65 Å
Sn ×8; neighbours 4 S at 2.34–2.42 Å
Hg ×8; neighbours 4 S at 2.42–2.84 Å
Hg ×4; neighbours 4 S at 2.35–3.13 Å
S ×8; neighbours 1 Sn at 2.40 Å, 2 Hg at 2.43–3.13 Å, 2 K at 3.18–3.49 Å
S ×8; neighbours 1 Sn at 2.40 Å, 1 Hg at 2.42 Å, 2 K at 3.28–3.42 Å
S ×8; neighbours 1 Hg at 2.35 Å, 1 Sn at 2.42 Å, 2 K at 3.21–3.37 Å
S ×8; neighbours 1 Sn at 2.34 Å, 2 Hg at 2.79–2.84 Å, 2 K at 3.17–3.65 Å
Volume 400.3 Å³ per formula unit, formation energy -9.95 eV per formula unit

* * *

Isostructural X2HgIrF6, X = K, Rb and Cs, I4/mmm (No. 139) (computed, from a machine-learned potential, ±0.7 kcal/mol per atom)

| compound | a (Å) | c (Å) | energy of formation (kcal/mol) |
| --- | --- | --- | --- |
| K2HgIrF6 | 6.657 | 9.517 | -436 |
| Rb2HgIrF6 | 6.695 | 9.543 | -449 |
| Cs2HgIrF6 | 6.762 | 9.641 | -465 |

---

Isostructural G2HgSe, G = K, Rb and Cs, Fm-3m (No. 225)

compound  a (Å)  G–Hg distance (Å)  formation energy from the elements (kcal/mol)
K2HgSe    7.858  3.40               -81
Rb2HgSe   8.149  3.53               -81
Cs2HgSe   8.475  3.67               -85

---

Isostructural Q2HgTe, Q = Na, Rb and Cs, Fm-3m (No. 225) (±0.03 eV per atom)

- Na2HgTe: a 7.543 Å, energy of formation -2.93 eV per formula unit
- Rb2HgTe: a 8.485 Å, energy of formation -3.43 eV per formula unit
- Cs2HgTe: a 8.809 Å, energy of formation -3.62 eV per formula unit

---

Isostructural T2HgYBr6, T = K, Rb and Cs, Fm-3m (No. 225) (±3 kJ/mol per atom)

| compound | a (Å) | T–Br distance (Å) | formation energy from the elements (kJ/mol) |
| --- | --- | --- | --- |
| K2HgYBr6 | 11.377 | 4.02 | -1510 |
| Rb2HgYBr6 | 11.391 | 4.03 | -1567 |
| Cs2HgYBr6 | 11.418 | 4.04 | -1642 |

---

Isostructural L2InAsBr6, L = K, Rb and Cs, Fm-3m (No. 225) (±0.03 eV/atom)

compound    a (Å)   volume per formula unit (Å³)  L–Br distance (Å)  energy of formation (eV/atom)
K2InAsBr6   11.085  340.5                         3.92               -1.060
Rb2InAsBr6  11.111  342.9                         3.93               -1.117
Cs2InAsBr6  11.168  348.2                         3.95               -1.192

---

Isostructural Cs2InAsE6, E = Cl, Br and I, Fm-3m (No. 225) (±0.03 eV per atom)

compound,a (Å),volume per formula unit (Å³),E–As distance (Å),energy of formation (eV per formula unit)
Cs2InAsCl6,10.721,308.0,2.49,-14.60
Cs2InAsBr6,11.168,348.2,2.65,-11.92
Cs2InAsI6,11.870,418.1,2.85,-9.10

* * *